+++
Crystal structures (calculated, machine-learned potential, ±0.05 eV per atom)

Na2H14GeS3O7
Space group P-1 (No. 2), 54 atoms in the conventional cell
Cell: a = 6.981 Å, b = 9.380 Å, c = 10.077 Å, α = 92.73 °, β = 94.27 °, γ = 106.76 °
Na ×2 at 0.2089 0.1375 0.5586
Na ×2 at 0.4006 0.0233 0.8426
Ge ×2 at 0.0618 0.4093 0.1119
H ×2 at 0.0522 0.0775 0.2817
H ×2 at 0.2390 0.7486 0.2235
H ×2 at 0.0459 0.6486 0.4246
H ×2 at 0.4700 0.3288 0.7635
H ×2 at 0.5679 0.3654 0.4947
H ×2 at 0.3196 0.1593 0.0766
H ×2 at 0.4054 0.3465 0.3782
H ×2 at 0.5623 0.1157 0.3963
H ×2 at 0.0597 0.3646 0.4447
H ×2 at 0.2657 0.3020 0.8184
H ×2 at 0.7876 0.1485 0.4198
H ×2 at 0.5386 0.2457 0.0556
H ×2 at 0.1466 0.9525 0.3062
H ×2 at 0.1770 0.8410 0.1134
S ×2 at 0.7834 0.4828 0.0647
S ×2 at 0.9988 0.1714 0.0856
S ×2 at 0.2272 0.5180 0.2990
O ×2 at 0.4633 0.2908 0.4405
O ×2 at 0.2587 0.8504 0.1985
O ×2 at 0.4501 0.1459 0.0617
O ×2 at 0.6678 0.0695 0.3844
O ×2 at 0.0012 0.7065 0.4917
O ×2 at 0.0766 0.0145 0.3512
O ×2 at 0.3442 0.2514 0.7695
Volume 314.2 Å³ per formula unit, formation energy -29.87 eV per formula unit

Na2H16GeSe3O8
Space group P2_1/c (No. 14), 120 atoms in the conventional cell
Cell: a = 9.848 Å, b = 11.698 Å, c = 11.992 Å, β = 92.86 °
Na ×4 at 0.0657 0.3445 0.8489
Na ×4 at 0.1410 0.1484 0.6777
Ge ×4 at 0.6153 0.0967 0.9845
H ×4 at 0.2221 0.1282 0.9052
H ×4 at 0.3308 0.2179 0.8780
H ×4 at 0.8370 0.4325 0.7218
H ×4 at 0.7834 0.3970 0.8354
H ×4 at 0.9083 0.1069 0.5376
H ×4 at 0.9268 0.2383 0.5318
H ×4 at 0.1353 0.4024 0.6136
H ×4 at 0.2645 0.3638 0.6753
H ×4 at 0.9280 0.1329 0.8528
H ×4 at 0.8612 0.1797 0.7447
H ×4 at 0.4200 0.1494 0.5646
H ×4 at 0.4086 0.0664 0.6644
H ×4 at 0.2599 0.5327 0.8746
H ×4 at 0.2662 0.4682 0.9877
H ×4 at 0.6482 0.1984 0.6178
H ×4 at 0.6308 0.2057 0.7469
Se ×4 at 0.4870 0.0416 0.1424
Se ×4 at 0.5675 0.2804 0.9243
Se ×4 at 0.8423 0.0597 0.0239
O ×4 at 0.2358 0.1979 0.8630
O ×4 at 0.8530 0.4423 0.8021
O ×4 at 0.9757 0.1665 0.5273
O ×4 at 0.1672 0.3508 0.6727
O ×4 at 0.9490 0.1733 0.7849
O ×4 at 0.3555 0.1053 0.6060
O ×4 at 0.2049 0.4905 0.9253
O ×4 at 0.6827 0.1691 0.6897
Volume 345.0 Å³ per formula unit, formation energy -32.56 eV per formula unit

Na2SnH2Ge2O8
Space group P-1 (No. 2), 30 atoms in the conventional cell
Cell: a = 5.508 Å, b = 5.833 Å, c = 11.300 Å, α = 88.00 °, β = 79.72 °, γ = 75.74 °
Na ×2 at 0.7631 0.4189 0.5623
Na ×2 at 0.5090 0.1749 0.8497
Sn ×1 at 0.0000 0.0000 0.0000
Sn ×1 at 0.5000 0.0000 0.5000
Ge ×2 at 0.3201 0.7167 0.7502
Ge ×2 at 0.8247 0.5607 0.8750
H ×2 at 0.1874 0.2999 0.6447
H ×2 at 0.8426 0.9796 0.6254
O ×2 at 0.7469 0.8329 0.9468
O ×2 at 0.7806 0.3222 0.9637
O ×2 at 0.1381 0.5051 0.7916
O ×2 at 0.6297 0.5583 0.7670
O ×2 at 0.2038 0.9758 0.8314
O ×2 at 0.3410 0.7496 0.5969
O ×2 at 0.1882 0.2617 0.5619
O ×2 at 0.6650 0.0619 0.6405
Volume 173.1 Å³ per formula unit, formation energy -28.30 eV per formula unit

Na4Zr2HGe5O16
Space group P2/c (No. 13), 56 atoms in the conventional cell
Cell: a = 7.004 Å, b = 5.432 Å, c = 21.110 Å, β = 106.68 °
Na ×4 at 0.8882 0.7405 0.0268
Na ×4 at 0.7418 0.5155 0.7076
Zr ×4 at 0.6149 0.2643 0.9113
Ge ×2 at 0.5000 0.9996 0.7500
Ge ×4 at 0.6914 0.7897 0.5774
Ge ×4 at 0.8543 0.7534 0.8645
H ×2 at 0.0000 0.1547 0.7500
O ×4 at 0.8439 0.4512 0.8875
O ×4 at 0.5372 0.8240 0.1872
O ×4 at 0.7598 0.6695 0.5107
O ×4 at 0.6190 0.9060 0.0636
O ×4 at 0.7000 0.7942 0.7824
O ×4 at 0.8132 0.9644 0.9203
O ×4 at 0.5325 0.5978 0.6039
O ×4 at 0.9075 0.7853 0.6475
+++

How many lines above contain "group"?

4